Well, it finally got me. After three years of being a “Novid,” I tested positive on September 18, 2023. What follows is my day-to-day experience of getting COVID while at Clark—the adequate, the blatantly negligent, and what I think can be improved in our school’s response.
Day 0 (Sept 18)
Today I woke up feeling pretty poorly, but since I had gotten sick the week prior and tested negative I figured that it was more of the same. Around 3pm I entered my three hour class, where I began feeling worse and worse. Pretty quickly I knew I could not last through the whole lesson and left. I immediately went to take the test, and there I saw the mythical two lines:

Since I’m from Connecticut and don’t have my car with me, it looks like I’ll be staying here for my isolation period. It is at this point I realize that I have no clue what to do. So I googled “Clark COVID policy” and the top result is the announcement from Spring 2023 when they stopped requiring vaccines. But the CDC says to isolate at least five full days, so I’ll go along with that.
But then I realize I have a much bigger issue: what am I going to eat? This was around 5 PM, and of course I can’t go to the dining hall. Luckily, my roommate was already going to the grocery store at 6 so they were able to get me a sandwich. I’m not sure what I’ll do tomorrow, but I guess I’ll figure it out.
Day 1
I figure that Clark will want to know I am sick, so I called Health Services and asked what to do. I was advised to “follow CDC guidelines,” which I now knew already. I didn’t have to report my illness to anyone, though of course I sent emails to every professor and individual I had contact with for the past few days. Next, I needed to sort out this food problem, so I called Residential Life and asked what my options were: Could my suitemates swap out my meals or was it more of a delivery-based system? They weren’t sure. They advised me to email Clark Dining, which I did and made sure to include the Dining Staff and Dean of Students on the email. Nobody responded.
Luckily my food problem for today was taken care of since I had a tuna pack and ramen cup to eat. I’m out of luck if no one can help me tomorrow, though. I’m not sure what I will do then.
Day 2
I call Residential Life again, hoping I can get an answer, and they give me one: I simply have to call the Dining Hall with my order and go over there to pick it up. Easy, right? But the number they gave me was out of service, so I had to look on the Dining website and find the correct one. Still, this problem is solved, and I have a way to access meals.
____________
Mixtures of solids and their lowest-energy products at 0 K (computed, machine-learned potential)

Sm2O3 + Tm2O3: no products of lower energy found
3 SiBr4 + 4 Ti → 3 Si + 4 TiBr3   -193 ± 9 kcal/mol
Hg2Cl2 + MgCl2: no products of lower energy found
ScCl3 + V: no products of lower energy found
Er2S3 + Os: no products of lower energy found
PrF3 + Ru: no products of lower energy found
AlI3 + BI3: no products of lower energy found
IrI3 + BI3: no products of lower energy found
2 NiSe + P2Se5 → Se + 2 NiPSe3   -22 ± 10 kcal/mol
3 TcO2 + 4 Pr → 3 Tc + 2 Pr2O3   -538 ± 6 kcal/mol

---

3 PBr5 + 5 Tb -> 3 P + 5 TbBr3   -3335 ± 40 kJ/mol
FeCl3 + KCl -> KFeCl4   -32 ± 4 kJ/mol
3 Np2Se5 + 5 La2Se3 -> 10 LaSe2 + 2 Np3Se5   -103 ± 120 kJ/mol
Ce2O3 + Sm2O3: no products of lower energy found
EuI2 + NdI3: no products of lower energy found
Er2Te3 + 6 Na -> 2 Er + 3 Na2Te   -168 ± 40 kJ/mol


Crystal structure (calculated, machine-learned potential, ±0.03 eV per atom)

K2NaSb3O9
Space group Pn-3 (No. 201), 60 atoms in the conventional cell, origin choice 2
Cell: a = 9.439 Å
K ×8 at 0.6011 0.8989 0.8989; neighbours 9 O at 2.65–3.39 Å
Na ×4 at 0.0000 0.5000 0.5000; neighbours 6 O at 2.51 Å
Sb ×12 at 0.2500 0.0905 0.7500; neighbours 6 O at 1.95–2.00 Å
O ×24 at 0.4112 0.7478 0.0391; neighbours 2 Sb at 1.95–1.99 Å, 1 Na at 2.51 Å, 2 K at 2.65–3.39 Å
O ×12 at 0.7500 0.1113 0.7500; neighbours 2 Sb at 2.00 Å, 2 K at 2.82 Å
Volume 210.2 Å³ per formula unit, formation energy -28.15 eV per formula unit


Crystal structures (calculated, ±5 kJ/mol per atom)

### HfZrN2
Space group R-3m (No. 166), 12 atoms in the conventional cell
Cell: a = 3.206 Å, c = 15.774 Å
Hf ×3 at 0.6667 0.3333 0.3333; neighbours 6 N at 2.24 Å
Zr ×3 at 0.3333 0.6667 0.1667; neighbours 6 N at 2.30 Å
N ×6 at 0.0000 0.0000 0.2530; neighbours 3 Hf at 2.24 Å, 3 Zr at 2.30 Å
Volume 46.8 Å³ per formula unit, formation energy -724 kJ/mol
Same arrangement of atoms: AgErS2, AgYbS2, CdPbS2, SmGdSe2

### Ba2MgCoMoO6
Space group P-1 (No. 2), 11 atoms in the conventional cell
Cell: a = 5.277 Å, b = 5.626 Å, c = 6.207 Å, α = 63.17 °, β = 74.53 °, γ = 89.06 °
Ba ×2 at 0.6874 0.1980 0.6014; neighbours 10 O at 2.60–3.43 Å
Mg ×1 at 0.0000 0.5000 0.0000; neighbours 6 O at 1.99–2.28 Å
Co ×1 at 0.0000 0.0000 0.0000; neighbours 4 O at 1.98–2.16 Å
Mo ×1 at 0.5000 0.5000 0.0000; neighbours 6 O at 1.90–2.07 Å
O ×2 at 0.7095 0.6571 0.1509; neighbours 1 Mg at 1.99 Å, 1 Mo at 2.05 Å, 1 Co at 2.16 Å, 3 Ba at 2.60–3.43 Å
O ×2 at 0.2767 0.8125 0.8762; neighbours 1 Co at 1.98 Å, 1 Mg at 2.02 Å, 1 Mo at 2.07 Å, 3 Ba at 2.67–3.27 Å
O ×2 at 0.7842 0.6620 0.6979; neighbours 1 Mo at 1.90 Å, 1 Mg at 2.28 Å, 4 Ba at 2.80–3.37 Å
Volume 157.3 Å³ per formula unit, formation energy -2458 kJ/mol

### Al4SiC4
Space group P6_3mc (No. 186), 18 atoms in the conventional cell
Cell: a = 3.300 Å, c = 21.772 Å
Al ×2 at 0.6667 0.3333 0.9485; neighbours 4 C at 1.85–2.25 Å, 3 Si at 2.87 Å, 3 Al at 2.99 Å
Al ×2 at 0.0000 0.0000 0.8424; neighbours 4 C at 1.96–2.08 Å, 6 Al at 2.70–2.99 Å
Al ×2 at 0.6667 0.3333 0.7545; neighbours 4 C at 1.91–2.37 Å, 6 Al at 2.70–2.89 Å
Al ×2 at 0.0000 0.0000 0.6549; neighbours 4 C at 2.00 Å, 3 Al at 2.89 Å
Si ×2 at 0.6667 0.3333 0.5468; neighbours 4 C at 1.73–2.13 Å, 3 Al at 2.87 Å
C ×2 at 0.6667 0.3333 0.8635; neighbours 5 Al at 1.85–2.37 Å
C ×2 at 0.0000 0.0000 0.0031; neighbours 3 Si at 2.13 Å, 3 Al at 2.25 Å
C ×2 at 0.0000 0.0000 0.7470; neighbours 5 Al at 1.91–2.08 Å
____________
Back to the piece.
Day 3
I now call the Dining Staff at the beginning of each day with both my lunch and dinner orders and set the times to pick them up. I forgot to update my email to the Dean to say that I am now set, so I got a response: an employee for the Dean’s office admits that they do not know the answer, so they request a response from multiple other people (including the Dean of Students). Neither of them responded, but the employee tells me “I’m glad you were able to figure out the process”.
Day 4
This morning I woke up to a bit of an emergency, since I had this nonstop cough and my throat just felt awful. Luckily a Mucinex took care of it and I could sleep in some more. However, I’m pretty embarrassed that the person on the other end of the line has to hear me hacking and wheezing as I ask for onion soup. I’m sincerely thankful and appreciative of the Clark Dining Staff, who took the time to help me every day until I felt better. My last day went uneventfully, and I returned (with a mask) back to campus life.
Final Thoughts
A few weeks later, while doing laundry in my dorm building, I passed by this poster:

To my knowledge this is the only “COVID prevention” material I have seen on campus so far. Note that there is no mention of what to do if you get sick.
What can Clark do? For starters, creating a “What to Do if You Have COVID On Campus” webpage would help. This virus is here to stay, and for the foreseeable future we are going to need an accessible source of information for when students get sick. I know it’s pretty easy to look up COVID guidelines online, but everything else, including food and dorm rules, are things that Clark does not have on any part of their site.
This absence of information is why I got annoyed when I saw the email complimenting how I “figured out the process”: I shouldn’t have to figure it out. I shouldn’t have to place 4 calls and 5 emails just to figure out where my next meal is going to come from. And what if I didn’t have access to my own food that first day? What if I couldn’t access the internet where nearly all COVID advisory rules are? What if I didn’t have a phone?
All this frustration to say, there is a way to quickly and easily alleviate this problem, and Clark hasn’t done it. Hopefully soon, probably after another influx of cases, they will make the necessary changes to help our school be a safer and healthier one.